# To do
Copy the lines further on from the one with "Volume 42.5" on.

# Input
## Relaxed crystal structures (calculated, ±0.05 eV/atom)

Li3Pb
Space group Fm-3m (No. 225), 16 atoms in the conventional cell
Cell: a = 6.580 Å
Li ×8 at 0.2500 0.7500 0.7500; neighbours 4 Li at 2.85 Å, 4 Pb at 2.85 Å
Li ×4 at 0.5000 0.0000 0.5000; neighbours 8 Li at 2.85 Å, 6 Pb at 3.29 Å
Pb ×4 at 0.5000 0.0000 0.0000; neighbours 14 Li at 2.85–3.29 Å
Volume 71.2 Å³ per formula unit, formation energy -0.376 eV/atom
Same arrangement of atoms: NpAu3, Na3Yb, CsCa3, Li3Cd

---

Li8Pb3
Space group C2/m (No. 12), 22 atoms in the conventional cell
Cell: a = 8.102 Å, b = 4.687 Å, c = 10.868 Å, β = 104.21 °
Li ×4 at 0.9112 0.0000 0.7342; neighbours 4 Pb at 2.80–2.87 Å, 4 Li at 2.85–2.87 Å
Li ×4 at 0.8205 0.0000 0.4617; neighbours 5 Li at 2.82–2.96 Å, 6 Pb at 2.92–3.31 Å
Li ×4 at 0.3618 0.0000 0.0854; neighbours 4 Li at 2.80–2.89 Å, 4 Pb at 2.85 Å
Li ×4 at 0.2728 0.0000 0.8193; neighbours 8 Li at 2.80–2.96 Å, 6 Pb at 3.27–3.31 Å
Pb ×4 at 0.5475 0.0000 0.6429; neighbours 13 Li at 2.86–3.31 Å, 1 Pb at 3.01 Å
Pb ×2 at 0.5000 0.5000 0.0000; neighbours 14 Li at 2.80–3.31 Å
Volume 200.0 Å³ per formula unit, formation energy -0.382 eV/atom

---

LiPb
Space group Pm-3m (No. 221), 2 atoms in the conventional cell
Cell: a = 3.491 Å
Li ×1 at 0.0000 0.0000 0.0000; neighbours 8 Pb at 3.02 Å
Pb ×1 at 0.5000 0.5000 0.5000; neighbours 8 Li at 3.02 Å, 6 Pb at 3.49 Å
Volume 42.5 Å³ per formula unit, formation energy -0.302 eV/atom
Same arrangement of atoms: SrHg, CaNi, SmIn, GdAg

# Result
Volume 42.5 Å³ per formula unit, formation energy -0.302 eV/atom
Same arrangement of atoms: SrHg, CaNi, SmIn, GdAg